Monday, July 14, 2014

What Babies Learn Before They Are Born

Many think that people first learn things when they finally go to school or when parents teach them how to walk and talk. In reality, learning actually happens way ahead all those things as babies get to flex their minds while they are still inside their mothers’ wombs. This may sound unbelievable and shocking for some, but a number of researches have led the medical and psychological societies to say that this is the truth.

But parents need to understand that learning, in this context, does not refer to arithmetic or memorizing trivia. The things that babies learn before they are born are more vital than any subject taught as schools – the skills needed to survive.

~~~
Relaxed crystal structures (calculated, from a machine-learned potential, ±0.7 kcal/mol per atom)

### MgSbF5
Space group P2_1/c (No. 14), 28 atoms in the conventional cell
Cell: a = 5.518 Å, b = 9.962 Å, c = 7.989 Å, β = 120.68 °
Mg ×4 at 0.5316 0.0265 0.8133; neighbours 6 F at 1.95–2.08 Å
Sb ×4 at 0.9481 0.7793 0.6704; neighbours 5 F at 1.98–2.31 Å
F ×4 at 0.7175 0.9383 0.6911; neighbours 1 Mg at 1.95 Å, 1 Sb at 2.09 Å
F ×4 at 0.6388 0.6020 0.5346; neighbours 2 Mg at 2.01 Å, 1 Sb at 2.31 Å
F ×4 at 0.8089 0.4196 0.8459; neighbours 1 Mg at 1.96 Å, 1 Sb at 1.99 Å
F ×4 at 0.8379 0.1573 0.9391; neighbours 1 Mg at 1.96 Å, 1 Sb at 2.17 Å
F ×4 at 0.6948 0.6744 0.8926; neighbours 1 Sb at 1.98 Å, 1 Mg at 2.08 Å
Volume 94.4 Å³ per formula unit, formation energy -484 kcal/mol

### MgSmF4
Space group Cmcm (No. 63), 24 atoms in the conventional cell
Cell: a = 4.032 Å, b = 14.461 Å, c = 5.512 Å
Sm ×4 at 0.0000 0.8391 0.2500; neighbours 8 F at 2.48–2.90 Å
Mg ×4 at 0.5000 0.9097 0.7500; neighbours 6 F at 1.90–2.02 Å
F ×4 at 0.5000 0.0000 0.5000; neighbours 2 Mg at 1.90 Å
F ×8 at 0.5000 0.8124 0.9971; neighbours 1 Mg at 1.96 Å, 3 Sm at 2.48–2.58 Å
F ×4 at 0.5000 0.5990 0.2500; neighbours 2 Mg at 2.02 Å, 2 Sm at 2.90 Å
Volume 80.3 Å³ per formula unit, formation energy -544 kcal/mol

### MgSnF6
Space group R-3 (No. 148), 24 atoms in the conventional cell
Cell: a = 5.195 Å, c = 13.630 Å
Mg ×3 at 0.3333 0.6667 0.1667; neighbours 6 F at 1.97 Å
Sn ×3 at 0.6667 0.3333 0.3333; neighbours 6 F at 1.95 Å
F ×18 at 0.0599 0.3319 0.0828; neighbours 1 Sn at 1.95 Å, 1 Mg at 1.97 Å
Volume 106.2 Å³ per formula unit, formation energy -585 kcal/mol

### MgSnF5
Space group P1 (No. 1), 14 atoms in the conventional cell
Cell: a = 5.317 Å, b = 5.586 Å, c = 7.660 Å, α = 106.19 °, β = 101.62 °, γ = 99.34 °
Mg ×1 at 0.5670 0.4257 0.8373; neighbours 5 F at 1.86–1.98 Å
Mg ×1 at 0.5404 0.7568 0.2185; neighbours 5 F at 1.87–1.98 Å
Sn ×1 at 0.9735 0.4260 0.4764; neighbours 6 F at 1.90–1.98 Å
Sn ×1 at 0.0607 0.0372 0.9681; neighbours 5 F at 2.16–2.47 Å
F ×1 at 0.0633 0.3348 0.2343; neighbours 2 Sn at 1.96–2.24 Å
F ×1 at 0.8295 0.4948 0.6994; neighbours 1 Mg at 1.96 Å, 1 Sn at 1.98 Å
F ×1 at 0.2792 0.9413 0.1984; neighbours 1 Mg at 1.87 Å, 1 Sn at 2.16 Å
F ×1 at 0.6678 0.5348 0.3533; neighbours 1 Mg at 1.94 Å, 1 Sn at 1.98 Å
F ×1 at 0.7807 0.0699 0.4061; neighbours 1 Sn at 1.95 Å, 1 Mg at 1.97 Å
F ×1 at 0.7462 0.7603 0.0308; neighbours 2 Mg at 1.98 Å, 1 Sn at 2.31 Å
F ×1 at 0.1900 0.7628 0.5530; neighbours 1 Sn at 1.90 Å
F ×1 at 0.3327 0.4592 0.0027; neighbours 2 Mg at 1.94–1.96 Å, 1 Sn at 2.47 Å
F ×1 at 0.2760 0.3331 0.6168; neighbours 1 Mg at 1.93 Å, 1 Sn at 1.97 Å
F ×1 at 0.6930 0.1634 0.9048; neighbours 1 Mg at 1.86 Å, 1 Sn at 2.19 Å
Volume 104.1 Å³ per formula unit, formation energy -492 kcal/mol

### SrMgF4
Space group P2_1 (No. 4), 72 atoms in the conventional cell
Cell: a = 7.442 Å, b = 16.801 Å, c = 7.762 Å, β = 104.97 °
Sr ×2 at 0.6511 0.0640 0.6602; neighbours 9 F at 2.37–3.26 Å
Sr ×2 at 0.6683 0.7288 0.6657; neighbours 9 F at 2.37–2.69 Å
Sr ×2 at 0.3416 0.8941 0.8365; neighbours 9 F at 2.44–2.64 Å
Sr ×2 at 0.7309 0.7481 0.1825; neighbours 10 F at 2.41–2.89 Å
Sr ×2 at 0.3170 0.5740 0.8319; neighbours 10 F at 2.43–3.14 Å
Sr ×2 at 0.7143 0.4122 0.6828; neighbours 10 F at 2.47–3.15 Å
Mg ×2 at 0.8267 0.2536 0.4564; neighbours 6 F at 1.92–2.02 Å
Mg ×2 at 0.8422 0.9192 0.9583; neighbours 6 F at 1.94–1.98 Å
Mg ×2 at 0.8390 0.5866 0.4560; neighbours 6 F at 1.93–2.01 Å
~~~

Babies get to recognize their mother’s voice even before they are born so they could tell who they can trust first. They also learn about which food are delicious and safe as what mothers eat during pregnancy affect what babies prefer after birth. Some studies even note that what mothers eat prepare their unborn children to what to expect in this world—either a life of abundance or that of austerity.

This makes it more important for mothers to take care of themselves during pregnancy as what happens to them can affect the way her child will develop. Parents need to work together to make sure that what their baby learns in the womb would be beneficial once he enters the real world.

Evidence that Playing Music for the Womb Works

Many people believe that playing music for babies while in the womb has a profound effect on their development, particularly on their brains. Unfortunately, concrete scientific proof of this is limited, mainly because of the difficulties involved in studying unborn children. However, there are some case studies from around the world which demonstrate the effects of this seemingly inexplicable phenomenon.

A study conducted by the University of Helsinki proved that playing music for the womb can improve a baby’s memory. In this study, the researchers instructed 12 mothers-to-be to play ‘Twinkle, Twinkle Little Star’ five times a week, during the last three months of their pregnancy. When the babies were born, they were exposed to the music again, only this time some parts of it were altered. By reading their brainwaves, these babies quickly recognized the edited music, while those who weren’t exposed to the tune while in the womb didn’t see any difference.

This study was similar, but more-refined, to an earlier research conducted in 1991. As reported by the BBC, one-year-old babies who were exposed to classical music in the womb are easily calmed whenever they listen to the familiar tune, suggesting that this practice can help parents control restless children.

Friday, July 11, 2014

Early Learning for Your Baby Begins at the Fetal Development Phase

"In that sense, using a prenatal audio system like the BabyPlus can help jumpstart auditory learning and bolster brain function at various prenatal development stages. A newborn child’s brain weighs around 12 ounces but increases to 2.2 pounds by the time he or she turns a year old. The extra weight comes from the additional brain mass which develops within 12 months to produce the neurons that will handle specific body functions and cognitive skills."

Thursday, July 10, 2014

Prenatal Music Gives Babies a Life Advantage

Music can have a profound effect on people’s brains, as many studies have found. It can reduce stress, improve cognitive ability, elevate mood, and help people perform better in high-pressure situations. Evidence is showing that music might be useful as a tool for stimulating the development of babies’ brains while they are still in the womb.

This idea is based around the recent discovery that the development of a prenatal baby’s auditory organs actually occurs quite early into the pregnancy. Researchers have found that at around 16 weeks, a baby gains the ability to perceive auditory queues and may even respond to them. Development of the brain is also elevated during this phase.

Mothers who regularly sing or read to their babies during their pregnancy often report that their children are better behaved than their peers and exhibit superior learning skills. Additionally, mothers who used prenatal sound systems— specialized equipment designed to direct sounds into a mothers’ womb during her pregnancy—have observed differences between children who were exposed to such systems as opposed to those who weren’t.

While the idea of using music to improve prenatal development and, consequently, affect children’s cognitive abilities after birth has yet to be studied in depth, what anecdotal evidence there is seems to support that fact. It is understandable, therefore, that parents would jump at the chance to give their children a competitive edge—because, realistically, what parent wouldn’t?

A Look into a Baby's Trimestral Growth

Human reproduction is a fascinating topic. Who would've thought, at the infancy of obstetrics, that two cells (sperm and egg) coming together would result in new life? The would-be mother carries the responsibility of nurturing the baby's growth until he or she grows big enough to be welcomed into the world.

Here's a rundown of what happens inside your womb every trimester during pregnancy.

Months 1 to 3
Doctors point out that the first trimester is the most critical stage of a baby's growth. Of course, the baby during the first trimester won't look anything like the real deal because his or her bodily features are still under development. By the end of the first trimester, the baby would have developed hands and feet, be between three and four inches long, and weigh around an ounce.

Months 4 to 6
Other features, such as teeth and hair, should start to grow during the second trimester. You should also start to feel some movement inside the womb; at this point, the baby would’ve developed basic motor abilities. By the end of the second trimester, the baby would be able to see the interior of the womb, be around 12 inches long, and weigh around 2 pounds.

Months 7 to 9

The baby's size and weight starts to increase dramatically due to the formation of fat inside the baby. In fact, his weight may double as early as month 7, and his length, in the run up to the delivery date. 

Wednesday, July 9, 2014

Our Trusted Prenatal Care Product has Expanded Its’ Distribution in the Philippines!

At any given moment, millions of women around the world are pregnant and all of them recognize prenatal care as a factor that gives their child a head start in life. As the makers of BabyPlus—the number one fetal learning system on the market—we understand that expectant moms everywhere want to benefit from our product. That’s why we’re happy to announce that BabyPlus is now more widely available in the Philippines! This development is all thanks to Quirks Marketing, our exclusive distributor in the Philippines. With their help, the BabyPlus Prenatal Education System is now available in over a dozen online and brick-and-mortar stores across the archipelago. As such, Filipino mommies can now take advantage of our product’s ability to stimulate prenatal cognitive development.